Opinion polls say we will have a Labor Government led by Kevin Rudd. Smoothly-spoken, fluent in Mandarin, able to leap tall buildings perhaps? Rudd looks like a winner.
What should be on Kevin’s "to do" list? The much-hated Work Choices laws will be torn up. A sensible foreign policy would also be welcome - one not based on friendship with a sad president mired in an unwinnable war.
-- a data listing --
~~~
Crystal structures (calculated, ±0.05 eV per atom)

### Ce4Bi3
Space group I-43d (No. 220), 28 atoms in the conventional cell
Cell: a = 9.633 Å
Ce ×16 at 0.9281 0.0719 0.5719; neighbours 6 Bi at 3.22–3.46 Å, 11 Ce at 3.70–4.61 Å
Bi ×12 at 0.2500 0.8750 0.0000; neighbours 8 Ce at 3.22–3.46 Å
Volume 223.5 Å³ per formula unit, formation energy -7.48 eV per formula unit

### CeBi
Space group Fm-3m (No. 225), 8 atoms in the conventional cell
Cell: a = 6.493 Å
Ce ×4 at 0.5000 0.5000 0.0000; neighbours 6 Bi at 3.25 Å, 12 Ce at 4.59 Å
Bi ×4 at 0.0000 0.0000 0.5000; neighbours 6 Ce at 3.25 Å
Volume 68.4 Å³ per formula unit, formation energy -2.42 eV per formula unit

### Ce2Bi
Space group I4/mmm (No. 139), 12 atoms in the conventional cell
Cell: a = 4.566 Å, c = 18.099 Å
Ce ×4 at 0.0000 0.5000 0.5000; neighbours 12 Ce at 3.23–4.57 Å, 4 Bi at 3.39 Å
Ce ×4 at 0.0000 0.0000 0.6785; neighbours 5 Bi at 3.31 Å, 12 Ce at 3.96–4.57 Å
Bi ×4 at 0.0000 0.0000 0.8614; neighbours 9 Ce at 3.31–3.39 Å
Volume 94.3 Å³ per formula unit, formation energy -2.63 eV per formula unit

### Ce5Bi3
Space group P6_3/mcm (No. 193), 16 atoms in the conventional cell
Cell: a = 9.499 Å, c = 6.536 Å
Ce ×4 at 0.6667 0.3333 0.0000; neighbours 8 Ce at 3.27–3.98 Å, 6 Bi at 3.37 Å
Ce ×6 at 0.7495 0.7495 0.7500; neighbours 5 Bi at 3.22–3.51 Å, 10 Ce at 3.98–4.12 Å
Bi ×6 at 0.3862 0.3862 0.7500; neighbours 9 Ce at 3.22–3.51 Å
Volume 255.4 Å³ per formula unit, formation energy -7.78 eV per formula unit

### CeBi
Space group P4/mmm (No. 123), 2 atoms in the conventional cell
Cell: a = 4.164 Å, c = 3.471 Å
Ce ×1 at 0.5000 0.5000 0.5000; neighbours 8 Bi at 3.42 Å, 6 Ce at 3.47–4.16 Å
Bi ×1 at 0.0000 0.0000 0.0000; neighbours 8 Ce at 3.42 Å, 2 Bi at 3.47 Å
Volume 60.2 Å³ per formula unit, formation energy -2.01 eV per formula unit

### Ce5CuBi3
Space group P6_3/mcm (No. 193), 18 atoms in the conventional cell
Cell: a = 9.612 Å, c = 6.542 Å
Ce ×4 at 0.6667 0.3333 0.0000; neighbours 8 Ce at 3.27–3.95 Å, 6 Bi at 3.41 Å
Ce ×6 at 0.7378 0.7378 0.7500; neighbours 2 Cu at 3.00 Å, 5 Bi at 3.25–3.47 Å, 10 Ce at 3.95–4.36 Å
Cu ×2 at 0.0000 0.0000 0.0000; neighbours 6 Ce at 3.00 Å, 2 Cu at 3.27 Å
Bi ×6 at 0.3821 0.3821 0.7500; neighbours 9 Ce at 3.25–3.47 Å
Volume 261.7 Å³ per formula unit, formation energy -8.01 eV per formula unit

### CeGeBi2
Space group I4/mmm (No. 139), 16 atoms in the conventional cell
Cell: a = 4.568 Å, c = 20.528 Å
Ce ×4 at 0.5000 0.5000 0.6227; neighbours 4 Ge at 3.23 Å, 8 Bi at 3.40–3.47 Å, 5 Ce at 4.57–5.04 Å
Ge ×4 at 0.5000 0.5000 0.8802; neighbours 4 Ce at 3.23 Å
Bi ×4 at 0.5000 0.0000 0.7500; neighbours 4 Bi at 3.23 Å, 4 Ce at 3.47 Å
Bi ×4 at 0.0000 0.5000 0.0000; neighbours 4 Bi at 3.23 Å, 4 Ce at 3.40 Å
Volume 107.1 Å³ per formula unit, formation energy -2.00 eV per formula unit

### Ce5GeBi2
Space group Pnma (No. 62), 32 atoms in the conventional cell
Cell: a = 12.432 Å, b = 9.588 Å, c = 8.193 Å
Ce ×8 at 0.5596 0.5475 0.3142; neighbours 2 Ge at 3.00–3.14 Å, 3 Bi at 3.45–3.56 Å, 10 Ce at 3.49–4.46 Å
Ce ×4 at 0.5021 0.7500 0.9719; neighbours 1 Ge at 3.15 Å, 4 Bi at 3.30 Å, 10 Ce at 3.49–4.82 Å
Ce ×4 at 0.7159 0.7500 0.6658; neighbours 2 Ge at 3.02–3.83 Å, 4 Bi at 3.30–3.33 Å, 12 Ce at 3.65–4.80 Å
Ce ×4 at 0.7927 0.7500 0.1395; neighbours 1 Ge at 2.97 Å, 4 Bi at 3.33–3.36 Å, 12 Ce at 3.77–4.80 Å
Ge ×4 at 0.9781 0.7500 0.9107; neighbours 8 Ce at 2.97–3.83 Å
Bi ×8 at 0.8246 0.5091 0.4291; neighbours 9 Ce at 3.30–3.56 Å
~~~
The page goes on here.
The rest of the list must begin with schools, health and media.
In The Affluent Society, J.K. Galbraith argued that modern democracies have private affluence. Thus Australians see higher prices for shares, record salaries for directors and enormous house prices for the top end of the housing market. On the other hand we have public squalor - decrepit buses whose drivers seem to be happier if nobody rides in them, hospitals that bureaucrats prefer to see empty of patients and other comical scenes reminiscent of 'Yes, Minister'.
Public Schools
The state of public education is just one aspect of this syndrome. When aid for Australian private schools crept in during the 1960s and 1970s, it was not resisted successfully. In the eastern suburbs of Sydney, 75 per cent of kids are in private schools. Any tiny group from whatever religion seems able to start up a school these days. Certification of such organisations is lax - few schools have been shut down because of poor teaching standards. It’s easy to walk out of private schools with stunning harbour views and cross town, where you can see kids trying to do their best in run-down Victorian buildings while their principals attempt to reconcile parents’ requests with Department of Education decrees, occupational health and safety guidelines and ineptness from Departments of Public Works. Let alone dealing with incidents of alleged violence, bullying and endless paperwork sent to and from Community Services.
'Summer Heights High' was a big hit on ABC-TV because it targeted real issues in state schools. A kid accuses his father of child abuse to avoid handing in homework. Disabled kids are pitched in randomly with the rest. Private schoolgirls look down their noses at state school "skanks" and "bogans". We wanted to laugh as well as cry, because it was too accurately reflecting many prejudices.
As I argued in my book Fathers, Sons and Lovers, troublesome kids used to be held in check by fathers, schools, members of the community, churches, and sports clubs. Now most of these are much weaker than they were; some are even under suspicion. Public schools can’t be expected to do all the rescuing as well as teaching kids to read, write and all the other things demanded of them. Commonwealth education funding merely provides a program for this and a little for that, while state schools funded by state governments languish. Their teachers struggle to survive on meagre salaries.
A Labor Government must tackle the problems of recruitment to public school teaching. We don’t need yet another inquiry into teacher education nor more fast-tracking and dumbing-down of teacher education courses. Already the students in primary level teacher-preparation courses learn less history, less music and less mathematics every year. One of my former colleagues at the University of Western Sydney has tracked that remorseless decline. We do need a return to the days when working-class kids were attracted to teaching because it was a good career move. In the 1960s my colleagues and I were given a scholarship to pay university fees, a small living allowance, a good starting salary, reliable employment and good prospects for promotion.
Teaching can’t compete in today’s employment market. Why would school leavers start a teacher education course and pay HECS fees for years when clever ads tell them they can join the armed forces, fly helicopters and be trained in weeks, all on a good salary? Or join the police force, carry a gun, grab some basic training and gain a bit of respect? I’m afraid teachers don’t get much respect these days.
Teachers’ salaries are pitiful, and need to be boosted substantially. Boys bored by school won’t want to 'stay in school' as teachers for the rest of their working lives. A man can’t support a family on a teacher’s wage while his wife goes through pregnancy, childbirth and early child-rearing. The salary barely inches upwards each year and good teachers aren’t rewarded. And so the people leaving teaching the fastest are men in their early 30s. Getting good women into teaching is also difficult when salaries in law, real estate and the whole private sector are much more attractive. No doubt there will be panic when all the baby-boomer teachers retire in the next 10 years.
Without excellent people going to teach in public schools, how will we ever lift Australian kids out of mediocrity? The economies of China and India are booming, as is South Korea’s; and all are mass-producing goods using cheap labour. Many Australian industries have collapsed. Who wears Australian shoes or drives an Australian car any more? Half our furniture is now manufactured overseas. We need to back up teachers and help them make Aussie kids smarter.
So first, a Rudd Government will have to start again with teacher education and come up with a way to make teacher education more practical, get good kids into teaching and keep them there. Universities have become too bureaucratic, with more and more layers of Pooh-Bahs set up in more jobs, finding more ways to justify their exalted salaries by issuing more decrees. At some universities subject outlines, packed with regulations and "in case ofs" now exceed 39 pages. Federal funding of universities has fallen; and the fat amounts of money taken from foreign students seem to vanish into the woodwork. If the universities can’t prepare teachers efficiently, then we will have to find some other agency that can.
Second, a Labor Government would have to encourage state governments to take the axe to state bureaucracies. They are paralysed by inertia, political correctness and fear. Cut down the multiple levels of public servants and find people who can help teachers teach.
Private affluence and public squalor is again the pattern in health. There are excellent medical practitioners, but their cost to patients approaches American proportions. I gave up one medical specialist who was charging me $600 for a one-hour visit. On the other hand, the never-ending story of disaster at Royal North Shore Hospital is one tiny aspect of the train wreck that is going on in public hospital emergency wards. Sleek, new private hospitals are camped next to decrepit public ones, sucking the life out of them. My father, who used to run a hospital, said the private hospitals took away all the people who paid their fees, leaving the public hospital all the poorer patients, the infirm and terminal. I wonder if public school teachers might find this a tad familiar? Howard’s botched attempt to take over one hospital in Tasmania simply shows what a mess we have got into.
Nursing is hard work. Instead of being cheaply trained in hospitals, kids have to study at uni and end up owing thousands in HECS. Why would you do this instead of leaving school as early as possible and going into a trade? Plumbers, carpenters, and tilers work hard and get good money. You can’t find one to do a job and they all want to be paid, in cash, now. Why would anyone become a nurse? Are the benefits of a university education worth it for the mess we are in now? In the words of Robert Pike’s thesis, nursing, like teaching, is a Cinderella Profession. Both pay poorly, yet make heavy demands on their members in terms of stress and responsibility. Nursing education needs a complete rethinking and more Federal support.
(a data listing from elsewhere)
=====
Relaxed crystal structures (computed, from a machine-learned potential, ±0.03 eV/atom)

BaB2O4
Space group Cc (No. 9), 84 atoms in the conventional cell
Cell: a = 6.551 Å, b = 27.368 Å, c = 6.788 Å, β = 91.68 °
Ba ×4 at 0.3537 0.6578 0.4927
Ba ×4 at 0.3291 0.7659 0.9849
Ba ×4 at 0.3153 0.7950 0.4776
B ×4 at 0.5397 0.5877 0.0931
B ×4 at 0.9613 0.9604 0.8990
B ×4 at 0.9754 0.9532 0.2804
B ×4 at 0.8446 0.6227 0.2861
B ×4 at 0.3932 0.8910 0.1366
B ×4 at 0.5082 0.9688 0.3146
O ×4 at 0.9257 0.9275 0.7482
O ×4 at 0.4603 0.5864 0.9016
O ×4 at 0.5502 0.5043 0.8610
O ×4 at 0.4204 0.5555 0.5865
O ×4 at 0.7255 0.6090 0.1170
O ×4 at 0.5228 0.7166 0.2486
O ×4 at 0.9967 0.6534 0.2689
O ×4 at 0.1199 0.5008 0.3838
O ×4 at 0.7756 0.6038 0.4628
O ×4 at 0.3861 0.9359 0.2447
O ×4 at 0.0131 0.7772 0.2104
O ×4 at 0.9872 0.6482 0.6994
Volume 101.4 Å³ per formula unit, formation energy −2.654 eV/atom

Ba2B10O17
Space group P-1 (No. 2), 58 atoms in the conventional cell
Cell: a = 6.691 Å, b = 9.825 Å, c = 9.984 Å, α = 76.71 °, β = 82.98 °, γ = 73.23 °
Ba ×2 at 0.7508 0.0207 0.7771
Ba ×2 at 0.7259 0.4758 0.7052
B ×2 at 0.7748 0.8020 0.1298
B ×2 at 0.9933 0.7312 0.5150
B ×2 at 0.2907 0.2952 0.6170
B ×2 at 0.5165 0.7689 0.9725
B ×2 at 0.1436 0.7565 0.0243
B ×2 at 0.7365 0.5052 0.0285
B ×2 at 0.7604 0.9927 0.4552
B ×2 at 0.1982 0.6111 0.7193
B ×2 at 0.6387 0.2517 0.4813
B ×2 at 0.2543 0.8912 0.8005
O ×2 at 0.6206 0.6238 0.9446
O ×2 at 0.8493 0.3957 0.9659
O ×2 at 0.6638 0.2306 0.9297
O ×2 at 0.3419 0.6867 0.6668
O ×2 at 0.0243 0.6297 0.6533
O ×2 at 0.6226 0.1016 0.5096
O ×2 at 0.4507 0.8668 0.8381
O ×2 at 0.8082 0.2571 0.5541
O ×2 at 0.8500 0.8680 0.5438
O ×2 at 0.3453 0.2185 0.7469
O ×2 at 0.1780 0.9894 0.6823
O ×2 at 0.0233 0.1942 0.8723
O ×2 at 0.1039 0.8399 0.8846
O ×2 at 0.2545 0.5001 0.8331
O ×2 at 0.6729 0.8296 0.0128
O ×2 at 0.0941 0.3338 0.5743
O ×2 at 0.5588 0.6567 0.4690
Volume 305.3 Å³ per formula unit, formation energy −2.900 eV/atom

-----

Lowest-energy products of mixtures of solids, 0 K (calculated)

CrF3 + Fe: no products of lower energy found
BiI3 + NiI2: no products of lower energy found
IrBr3 + 3 Cu -> Ir + 3 CuBr   −1.57 ± 0.14 eV
GeF4 + HoF3: no products of lower energy found


Ho2O3 + Gd2O3: no products of lower energy found
PtO2 + WO3: no products of lower energy found
GeF4 + 4 Rb → Ge + 4 RbF   -238 ± 4 kcal/mol
ZnI2 + MgI2: no products of lower energy found
H2S + Cd → H2 + CdS   -24 ± 5 kcal/mol
BaSe + La: no products of lower energy found


Al2Se3 + Re: no products of lower energy found

La2S3 + Ag: no products of lower energy found

Yb2S3 + TiS2: no products of lower energy found


3 PbCl4 + 4 Eu = Pb + 4 EuCl2 + 2 PbCl2   -2981 ± 40 kJ/mol
GdCl3 + CoCl2: no products of lower energy found
PrI3 + FeI2: no products of lower energy found

-----

Crystal structures (calculated, ±5 kJ/mol per atom)

### HoHg2
Space group I4/mmm (No. 139), 6 atoms in the conventional cell
Cell: a = 3.511 Å, c = 11.103 Å
Ho ×2; neighbours 10 Hg at 3.13–3.65 Å, 4 Ho at 3.51 Å
Hg ×4; neighbours 4 Hg at 3.04 Å, 5 Ho at 3.13–3.65 Å
Volume 68.4 Å³ per formula unit, formation energy -144 kJ/mol

---

### Ca2Mo3O8
Space group P6_3mc (No. 186), 26 atoms in the conventional cell
Cell: a = 5.848 Å, c = 11.511 Å
Ca ×2; neighbours 6 O at 2.30–2.46 Å
Ca ×2; neighbours 4 O at 2.10–2.14 Å
Mo ×6; neighbours 6 O at 1.99–2.11 Å, 2 Mo at 2.65 Å
O ×6; neighbours 2 Mo at 2.00 Å, 1 Ca at 2.30 Å
O ×6; neighbours 2 Mo at 1.99 Å, 2 Ca at 2.10–2.46 Å
O ×2; neighbours 3 Mo at 2.11 Å
=====
-- end --
The drug companies are making more and more profits, for we medicalise health instead of solving problems through better living patterns. In many cases (not all) we don’t make people healthier by pouring more and more drugs into them. People who are overweight or obese probably need to rethink their exercise pattern and diet before they start taking pills to reduce their food intake and medication for their depression. Yet anti-depressants are given away every day as if they were lollies. Over-active boys are routinely prescribed Ritalin. Working people need better eating, exercise and living patterns more than most. But they are exhausted from long journeys to work, raising kids, fighting interest rate rises and leaps in electricity costs, trying to pay taxes on taxes and waiting for the Federal Government to get GST on the lot.
Vast amounts of our taxes are going into keeping this inefficient ‘health’ industry going; but too much is falling into the hands of those who provide health. In the literature, this is called "provider capture". Surely it is possible for a Rudd Government to sort out a better arrangement with the states and help people become healthier. Surely a Federal Government can stop the advertising of junk food on children’s TV. Too many of these key decisions (or non-decisions) have been a capitulation to powerful interests.
We need a good public media, just as we need public education. SBS TV used to be good public television. It was ground-breaking, exciting, fronted by people of gravitas and dignity. Now it looks and sounds like a commercial station. It is increasingly staffed with people who used to work in commercial current affairs programs and the like. Silly programs like ‘Pizza’ have driven out quality, despite awards for a few programs. Educated people commonly used to praise SBS; now they groan and complain about a loss of standards. Why did the Federal Government allow the changes to happen? SBS has gone dramatically downhill and has been dumbed-down in a search for ratings - as I argued in an earlier article, I wonder what a study of ratings would reveal?
The Federal Government funds SBS TV. A Rudd Government should make a wholesale review of the Board and move the current managing director on. US media are poor, but the USA does have a great public television sector which has given us the best there is on US TV.
Other public TV and radio stations could be established and supported. Teenage kids could do a better job than most of the people we see on current affairs shows and travel shows in which the aim of the show is to give maximum attention to the presenter. Even on ABC TV, tired 'celebrities' endlessly promote themselves. The much-trumpeted feature on James Cook was little more than a voyage of discovery about the presenter, with her face forever on the screen and her peculiar British accent. Are we not capable of doing our own story on Cook? A Rudd Government could promote good Australian TV shows, not issue demands as Howard did for schools to teach Australian history. We need to revitalise public media.
Pasted in at this point: numbers from a calculation
Crystal structures (calculated, machine-learned potential, ±0.7 kcal/mol per atom)

### CaFeZrNbO7
Space group Cc (No. 9), 88 atoms in the conventional cell
Cell: a = 12.712 Å, b = 7.347 Å, c = 11.440 Å, β = 100.80 °
Ca ×4 at 0.6267 0.1247 0.0016; neighbours 8 O at 2.44–2.56 Å
Ca ×4 at 0.3773 0.1251 0.4917; neighbours 8 O at 2.38–2.60 Å
Zr ×4 at 0.3734 0.6275 0.5289; neighbours 7 O at 2.03–2.47 Å
Zr ×4 at 0.6261 0.6425 0.9785; neighbours 7 O at 2.01–2.62 Å
Nb ×4 at 0.5013 0.6256 0.2537; neighbours 6 O at 1.90–2.01 Å
Nb ×4 at 0.2570 0.1107 0.7422; neighbours 6 O at 1.84–2.10 Å
Fe ×4 at 0.5432 0.0825 0.2461; neighbours 4 O at 1.84–1.96 Å
Fe ×4 at 0.7517 0.1148 0.7601; neighbours 6 O at 1.96–2.06 Å
O ×4 at 0.6873 0.1337 0.2187; neighbours 2 Fe at 1.95–2.02 Å, 1 Nb at 2.07 Å, 1 Ca at 2.46 Å
O ×4 at 0.2902 0.1279 0.2823; neighbours 1 Nb at 1.84 Å, 1 Fe at 1.96 Å, 1 Ca at 2.44 Å
O ×4 at 0.7965 0.0831 0.9344; neighbours 1 Fe at 1.98 Å, 1 Zr at 2.03 Å, 2 Ca at 2.41–2.44 Å
O ×4 at 0.2044 0.0815 0.5693; neighbours 1 Nb at 1.98 Å, 1 Zr at 2.09 Å, 2 Ca at 2.44–2.54 Å
O ×4 at 0.2903 0.1716 0.9167; neighbours 1 Nb at 2.01 Å, 2 Zr at 2.11–2.34 Å, 1 Ca at 2.52 Å
O ×4 at 0.7131 0.1674 0.5804; neighbours 2 Zr at 2.01–2.24 Å, 1 Fe at 2.06 Å, 1 Ca at 2.50 Å
O ×4 at 0.6009 0.1635 0.7818; neighbours 2 Fe at 1.96–2.01 Å, 1 Nb at 1.99 Å, 1 Ca at 2.49 Å
O ×4 at 0.3926 0.1746 0.7109; neighbours 2 Nb at 1.88–2.01 Å, 1 Ca at 2.51 Å
O ×4 at 0.5074 0.6162 0.0822; neighbours 1 Nb at 1.98 Å, 2 Zr at 2.10–2.47 Å, 1 Ca at 2.60 Å
O ×4 at 0.4924 0.6267 0.4175; neighbours 1 Nb at 1.90 Å, 2 Zr at 2.15–2.62 Å, 1 Ca at 2.56 Å
O ×4 at 0.8866 0.0500 0.7087; neighbours 1 Nb at 1.94 Å, 1 Fe at 1.97 Å, 1 Zr at 2.11 Å
O ×4 at 0.1098 0.0622 0.7948; neighbours 2 Nb at 1.95–2.10 Å, 1 Zr at 2.15 Å
O ×4 at 0.5315 0.1383 0.4020; neighbours 1 Fe at 1.86 Å, 1 Zr at 2.10 Å, 2 Ca at 2.38–2.45 Å
O ×4 at 0.4695 0.1374 0.0961; neighbours 1 Fe at 1.84 Å, 1 Zr at 2.17 Å, 2 Ca at 2.45 Å
Volume 131.2 Å³ per formula unit, formation energy -762 kcal/mol

---

### CaFeZrNbO7
Space group C2/c (No. 15), 88 atoms in the conventional cell
Cell: a = 12.554 Å, b = 7.397 Å, c = 11.417 Å, β = 100.56 °
Ca ×8 at 0.1237 0.3770 0.5007; neighbours 8 O at 2.40–2.59 Å
Zr ×8 at 0.8867 0.8770 0.0276; neighbours 7 O at 2.05–2.47 Å
Nb ×8 at 0.2546 0.3647 0.2549; neighbours 6 O at 1.87–2.10 Å
Fe ×4 at 0.0000 0.8655 0.7500; neighbours 6 O at 1.97–2.01 Å
Fe ×4 at 0.0000 0.4546 0.7500; neighbours 4 O at 1.85–1.97 Å
O ×8 at 0.7908 0.3196 0.4156; neighbours 1 Nb at 1.95 Å, 2 Zr at 2.15–2.47 Å, 1 Ca at 2.59 Å
O ×8 at 0.1031 0.3435 0.2814; neighbours 2 Fe at 1.97–2.01 Å, 1 Nb at 1.98 Å, 1 Ca at 2.48 Å
O ×8 at 0.3872 0.4475 0.2086; neighbours 1 Nb at 1.94 Å, 1 Fe at 1.97 Å, 1 Zr at 2.13 Å
O ×8 at 0.0300 0.3612 0.9026; neighbours 1 Fe at 1.85 Å, 1 Zr at 2.13 Å, 2 Ca at 2.40–2.43 Å
O ×8 at 0.9972 0.8792 0.5776; neighbours 1 Fe at 1.97 Å, 2 Zr at 2.05–2.28 Å, 1 Ca at 2.49 Å
O ×8 at 0.2932 0.4211 0.4290; neighbours 1 Nb at 2.00 Å, 1 Zr at 2.10 Å, 2 Ca at 2.44–2.51 Å
O ×8 at 0.1985 0.3723 0.7114; neighbours 2 Nb at 1.87–2.10 Å, 1 Ca at 2.42 Å
Volume 130.3 Å³ per formula unit, formation energy -764 kcal/mol

---

### CaFe5O7
Space group C2/c (No. 15), 52 atoms in the conventional cell
Cell: a = 3.010 Å, b = 10.024 Å, c = 17.740 Å, β = 90.35 °
Ca ×4 at 0.5000 0.2973 0.7500; neighbours 8 O at 2.29–2.74 Å
Fe ×8 at 0.9888 0.2799 0.5733; neighbours 6 O at 1.97–2.23 Å
Fe ×4 at 0.5000 0.5000 0.5000; neighbours 6 O at 2.06–2.14 Å
The Howard years have been the years the locusts have eaten. I am hard pressed to think of a single initiative that has carried this country forward - apart from some progress made in boys’ education and making men’s health more of an issue. The rest have been wasted opportunities for improvement. We have a legacy of money squandered on TV advertising for the government, toadying to the US and pandering to media interests.
In the words of Oliver Cromwell to the Rump Parliament:
You have sat too long for any good you have been doing lately ... Depart, I say; and let us have done with you. In the name of God, go!
If Labor wins, there will much to do. We need people prepared to govern for all Australians, not just the noisiest and wealthiest. Let’s all hope that the next government can do better than what we have at the moment.